Case Examples
Decarbonization Efforts
Product Development Stage: Environmentally-Friendly Product Development
- Materials
- Design
Toyoda Gosei Launches Large High Pressure Hydrogen Tank for Commercial Vehicles
Toyoda Gosei Co., Ltd. has launched a large high pressure hydrogen tank. Delivery trucks travel long distances and make multiple deliveries each day, and so need to have a long driving range and fast refueling. Fuel cell trucks meet these needs and are expected to come into greater use. Toyoda Gosei will contribute to a hydrogen society through the development and production of hydrogen tanks that are a crucial component of fuel cell vehicles.
Large high pressure hydrogen tank
CJPT’s mass market small fuel cell truck
Toyoda Gosei’s efforts for a hydrogen society
Toyoda Gosei products and technologies used on Lexus environmentally-friendly off-road vehicle
Toyoda Gosei’s hydrogen tanks and plastic recycling technology have been adopted in LEXUS’s first recreational off-highway vehicle (ROV) equipped with a hydrogen engine, started by Lexus International (LEXUS).
The hydrogen fuel is stored in Toyoda Gosei’s high-pressure hydrogen tank, which features both high airtightness that seals in hydrogen and high pressure resistance to efficiently store hydrogen. In exterior plastic parts, recycled materials from end-of-life vehicle bumpers are used to achieve “horizontal recycling” that reuses scrapped parts in new vehicles.
The application of recycled materials to automobile parts with high quality standards has been done using Toyoda Gosei’s material technology to strengthen recycled materials with the use of a biomaterial (cellulose nanofiber or CNF, which is five times stronger than steel).
Toyoda Gosei Environmental Products Used on New Toyota Crown Sedan
Toyoda Gosei Co., Ltd.’s high-pressure hydrogen tank and topcoat-less hot-stamped grille have been adopted for use on new Crown sedan launched from Toyota Motor.
The fuel cell electric vehicle (FCEV) model of the Crown sedan is equipped with high-pressure hydrogen tanks to store the hydrogen fuel. A Toyoda Gosei high-pressure hydrogen tank is used in the rear of the vehicle.
The front grille features metallic spot decoration with hot-stamping. * Toyoda Gosei’s topcoat-less, hot-stamping technology reduces CO2 emissions during production by 20%. Hot-stamping of surfaces with large curves is also achieved with the company’s precision processing technology.
Toyoda Gosei Puts Cellulose Nanofiber-Reinforced Plastic for Automotive Parts into Practical Application
Toyoda Gosei has made lightweight product transport containers using a cellulose nanofiber (CNF)-reinforced plastic1 it developed for interior and exterior automotive products.
CNF-reinforced plastic is a beneficial material for the aims of decarbonization and a recycling society; when CNF is mixed into plastic as a reinforcing material, it makes automotive parts lighter in weight and easier to recycle.
Toyoda Gosei mixed CNF with recycled material from old polypropylene containers that were no longer in use to make containers that were 6% lighter in weight. Compared with the previous containers, CO2 will be reduced by 6% over the entire lifecycle.*1
- *1 The trial calculations were made assuming the containers will be used in product transport for four years.
Production Stage: Emission Reduction through Development of New
Manufacturing Methods and Day-to-Day Improvements
- Manufacturing
Toyoda Gosei and Toyota Central R&D Labs Jointly Develop Technology to Reduce the Amount of Steam Used in Manufacturing Rubber Products
Toyoda Gosei Co., Ltd. and Toyota Central R&D Labs., Inc. have jointly developed new technology that reduces the amount of energy used in the production of rubber products.
After rubber automotive hoses are formed, they are put in an autoclave and heated with high temperature steam to give them elasticity. During this process, large amounts of steam are used to raise the temperature to a fixed level. Much gas is consumed to create this steam. To reduce the amount of steam used, Toyoda Gosei focused on the process of exchanging the air inside the autoclave with steam and leveraged Toyota Central R&D Labs’ simulation technology that can analyze with high accuracy the airflow and heat distribution within the autoclave. The new, energy-saving technology, under joint patent pending, reduces by half the amount of steam needed during discharge compared with the previous process. The company plans to roll out application of this technology to its other rubber parts plants in Japan and internationally.
Autoclave for heating with steam (back) and rubber hoses (front)
Renewable Energy Introduced at Toyoda Gosei Memorial Gymnasium
Toyoda Gosei Co., Ltd. has switched to renewable energy*2 for the electricity used in sports games and other events at the Toyoda Gosei Memorial Gymnasium (Aichi Prefecture, Japan). This will cut CO2 emissions by about 180 tons in FY2023 compared with the previous year.
In August 2023, Toyoda Gosei set a new target of achieving carbon neutrality by 2030, and is saving energy through production technology innovations and continuous daily improvements, as well as switching to renewable energy. For the latter, Toyoda Gosei is increasing use of renewable energy with the best combination of on-site solar systems, green power, non-fossil certificates,*3 and other measures.
In addition to power from existing solar panels at the Toyoda Gosei Memorial Gymnasium, the company will switch to renewable energy (400 MWh annually) using non-fossil certificates with tracking, which certify the environmental value derived from solar power generated within Aichi Prefecture, Japan.
- *2 Energy from natural sources such as sun, wind, biomass, etc.
- *3 Certification of the value of renewable energy that does not emit CO2 (environmental value).
Roadmap for CO2 reductions by 2030(Changes from original plan)
Current efforts to adopt renewable energy
Solar power generated in Aichi Prefecture
Toyoda Gosei Memorial Gymnasium (ENTRIO)
Logistics Stage: Improving Loading Efficiency
- Design
- Manufacturing
Toyoda Gosei Improves Truck Loading Efficiency With the Use of AI, Reducing CO2 Emissions
Toyoda Gosei Co., Ltd. has developed a system that automatically calculates truck load volumes to raise transport efficiency during product delivery, and has begun operating this system at its Miyoshi Distribution Center (Aichi Prefecture, Japan). This will make it possible to eliminate about 4,400 shipments annually, which is anticipated to reduce CO2 emissions by 140 tons.
Routes and shipments with low loading are easily identified, which has led to improved transport efficiency; on some routes where the trial was conducted, the number of shipments was reduced from 15 to 12 per day. Logistics plans with little waste not only reduce CO2 emissions from product transport, but will also help to alleviate the truck driver shortage that has become a social issue in Japan.
Key improvements for greater transport efficiency
Toyoda Gosei Participates in a Trial of Renewable Diesel Fuel, an Alternative to Petroleum-Based Diesel Fuel
Group company TG Logistics Co., Ltd. participated in a field trial to demonstrate the utility of renewable diesel fuel (RD fuel), an alternative diesel fuel for trucks.
RD fuel is manufactured from used cooking oil and other sources and can cut CO2 emissions by 90% compared with petroleum-derived fuel. The CO2 emitted during use is equivalent to the amount of CO2 absorbed during the growth of the plants that serve as the raw materials of these cooking oils, and so the total amount of CO2 in the atmosphere is not increased. RD fuel can also be introduced without changes to the vehicles or refueling systems, and so is promising for greater use in the transport field.
Truck (11 tons) that uses RD fuel
Materials and Parts Procurement Stage: Emission Reduction through Collaboration with Suppliers
- Materials
- Manufacturing
Opening of “Energy Saving Dojo” and sharing case examples with suppliers
Toyoda Gosei’s Energy Saving Dojo was established in the Miwa Technical Center as an educational facility where cases of energy savings on production lines and the elimination of waste are shared within the company. Suppliers and others share good examples of efforts to cut CO2 over the entire supply chain.
Toyoda Gosei aims to achieve carbon neutrality in production activities by saving energy through reduced consumption of electric and thermal energy in plants (decrease in the total amount of energy used) and by raising the adoption rate of renewable energy such as solar and wind energy (switching energy sources).
The Energy Saving Dojo exhibits a total of 15 case examples, including an area where visitors can compare the energy-saving effect of heat pumps with heaters, examples of power loss due to leaks of air sent from air compressors and the length of piping, and the new technology of thermoelectric power generation, which can convert waste heat from equipment into electric power, that is being jointly developed with E-ThermoGenTek Co., Ltd.
Energy Saving Dojo
Suppliers learning about cases of energy savings
Efforts for a Recycling-Oriented Society
Reduction of Waste Materials in the Production Stage
- Manufacturing
- Collection/recycling
Waste reduction from design of airbag pads that can be easily
taken apart*4
Previously, the pad and metal were riveted and caulked. As a result, when there was a problem the product could not be taken apart and it all had to be disposed of as waste, including good components. By switching to a fixation method that allows for easy dismantling while maintaining quality, and for separation of each material component (plastic pad, cloth, metal), waste was reduced by about 8.5 tons as a result of recycling and converting waste into valuables. We will continue reducing waste with similar approaches.
- *4 The ability to easily dismantle various parts
Mottainai inspection
To eliminate waste of resources, we have performed plant inspections and regular mottainai inspections for corrective treatment since 2018.
Since 2021, production engineering departments have also been involved in the inspections, and executives in charge of the environment and leaders of each plant perform the inspections with a focus on places where remnants and waste materials generated in production processes are kept. The thoroughness of sorting and kaizen for recycling are investigated.
Mottainai inspection / InazawaPlant
Development of Product Recycling Technology
- Materials
- Design
- Manufacturing
- Collection/recycling
Full-Scale Operation of Rubber Recycling Processes
In April 2021, recycling processes for four types of weatherstrips were brought together in a dedicated building. By restoring waste rubber to a raw material state with our original technology and using it in new products, we expect to reduce waste by about 600 tons. This should also have an effect in reducing CO2 emitted during raw material transport and the incineration of waste. In addition, we hope to contribute to reducing the environmental impacts of the industry overall, by using this recycled rubber not only inhouse but also selling it to other companies.
Development of Technology for End-of-Life Vehicle Parts Recycling
Development of products that use material remnants
We are developing products using rubber remnants and recycled materials, and have developed a floor mat that reduces fatigue during work in factories. We have also developed ecobags and other products using airbag remnants, and have begun selling them under the “Re-S” brand name.
Re-S comes from “Re-born” and “Re-cycle,” which start with the letters “Re,” and from the increased sustainability (S) by implementing environmentally-friendly initiatives.
Reducing Water Risks
- Manufacturing
Wastewater treatment facility at Morimachi Plant upgraded
The wastewater treatment facility for production processes at the Morimachi Plant, which had been in use for more than 30 years, was upgraded in FY2018. With the adoption of more advanced processing (membrane bioreactor) and a constant monitoring system, a cleaner and more stable water quality than before is achieved in wastewater.
Reduced water usage with the use of rainwater
Toyoda Gosei’s Memorial Gymnasium (Aichi, Japan) and Group company Hoshin Gosei Co., Ltd. reduced water usage by recirculating water in production processes, installing green curtains, and using rainwater to water plants in employee rest spaces.
Use of rainwater at Toyoda Gosei’s Memorial Gymnasium
Rainwater use at Toyoda Gosei Group companies
Efforts for an Environmentally-Friendly Society
Major activities for biodiversity 1
(calculated results from elsewhere)
## Relaxed crystal structures (computed, ±1.2 kcal/mol per atom)

### Li3DySb2
Space group P-3m1 (No. 164), 6 atoms in the conventional cell
Cell: a = 4.493 Å, c = 7.115 Å
Li ×2 at 0.6667 0.3333 0.8517; neighbours 4 Sb at 2.70–2.85 Å, 3 Li at 2.80 Å, 3 Dy at 3.60 Å
Li ×1 at 0.0000 0.0000 0.0000; neighbours 6 Li at 2.80 Å, 6 Sb at 3.16 Å, 2 Dy at 3.56 Å
Dy ×1 at 0.0000 0.0000 0.5000; neighbours 6 Sb at 3.13 Å, 8 Li at 3.56–3.60 Å, 6 Dy at 4.49 Å
Sb ×2 at 0.6667 0.3333 0.2527; neighbours 7 Li at 2.70–3.16 Å, 3 Dy at 3.13 Å
Volume 124.4 Å³ per formula unit, formation energy −133 kcal/mol
Same arrangement of atoms: Li3SmBi2, Li3PrSb2

### LiDySe2
Space group R-3m (No. 166), 12 atoms in the conventional cell
Cell: a = 4.046 Å, c = 19.181 Å
Li ×3 at 0.6667 0.3333 0.8333; neighbours 6 Se at 2.82 Å
Dy ×3 at 0.0000 0.0000 0.0000; neighbours 6 Se at 2.84 Å
Se ×6 at 0.3333 0.6667 0.9155; neighbours 3 Li at 2.82 Å, 3 Dy at 2.84 Å
Volume 90.7 Å³ per formula unit, formation energy −180 kcal/mol
Same arrangement of atoms: GdUN2, PbSnSe2, ThUS2, AgAsSe2

### LiDySe2
Space group P4/mmm (No. 123), 4 atoms in the conventional cell
Cell: a = 4.060 Å, c = 5.502 Å
Li ×1 at 0.5000 0.5000 0.0000; neighbours 6 Se at 2.75–2.87 Å
Dy ×1 at 0.0000 0.0000 0.5000; neighbours 6 Se at 2.75–2.87 Å
Se ×1 at 0.5000 0.5000 0.5000; neighbours 2 Li at 2.75 Å, 4 Dy at 2.87 Å
Se ×1 at 0.0000 0.0000 0.0000; neighbours 2 Dy at 2.75 Å, 4 Li at 2.87 Å
Volume 90.7 Å³ per formula unit, formation energy −173 kcal/mol
Same arrangement of atoms: LiGdS2, AlZrN2, Sr2SO, SrCaO2

### LiDySe2
Space group I4_1/amd (No. 141), 16 atoms in the conventional cell, origin choice 2
Cell: a = 5.641 Å, c = 11.513 Å
Li ×4 at 0.5000 0.7500 0.3750; neighbours 6 Se at 2.82–2.92 Å
Dy ×4 at 0.5000 0.7500 0.8750; neighbours 6 Se at 2.82 Å
Se ×8 at 0.5000 0.7500 0.1211; neighbours 3 Dy at 2.82 Å, 3 Li at 2.82–2.92 Å
Volume 91.6 Å³ per formula unit, formation energy −179 kcal/mol
Same arrangement of atoms: AgBiSe2, AgErS2, Ta2CN, LiHoSe2

### LiDy2Tl
Space group Fm-3m (No. 225), 16 atoms in the conventional cell
Cell: a = 7.399 Å
Li ×4 at 0.5000 0.0000 0.5000; neighbours 8 Dy at 3.20 Å
Dy ×8 at 0.2500 0.2500 0.2500; neighbours 4 Tl at 3.20 Å, 4 Li at 3.20 Å, 6 Dy at 3.70 Å
Tl ×4 at 0.0000 0.5000 0.0000; neighbours 8 Dy at 3.20 Å
Volume 101.2 Å³ per formula unit, formation energy −26 kcal/mol
Same arrangement of atoms: Ca2AgPb, Y2AuZn, Tm2PdCu, Sr2HgGa

### LiDyTl2
Space group Fm-3m (No. 225), 16 atoms in the conventional cell
Cell: a = 7.220 Å
Li ×4 at 0.0000 0.0000 0.0000; neighbours 8 Tl at 3.13 Å, 6 Dy at 3.61 Å
Dy ×4 at 0.5000 0.5000 0.5000; neighbours 8 Tl at 3.13 Å, 6 Li at 3.61 Å
Tl ×8 at 0.7500 0.2500 0.7500; neighbours 4 Li at 3.13 Å, 4 Dy at 3.13 Å, 6 Tl at 3.61 Å
Volume 94.1 Å³ per formula unit, formation energy −37 kcal/mol
Same arrangement of atoms: TiRh2Cd, CrCo2In, Rh2ZnSn, Ti2NbPt

-----

Relaxed crystal structures (calculated, machine-learned potential, ±5 kJ/mol per atom)

### Li3CoO3
Space group P-1 (No. 2), 14 atoms in the conventional cell
Cell: a = 5.157 Å, b = 5.284 Å, c = 5.610 Å, α = 62.40 °, β = 89.33 °, γ = 87.98 °
Li ×2 at 0.0997 0.4783 0.8103
Li ×2 at 0.1235 0.9952 0.2062
Li ×2 at 0.4486 0.7430 0.9956
Co ×2 at 0.3409 0.2964 0.4998
O ×2 at 0.2342 0.0783 0.8366
O ×2 at 0.2478 0.3689 0.1624
O ×2 at 0.2915 0.6716 0.4875
Volume 67.7 Å³ per formula unit, formation energy −1206 kJ/mol

### NiRe2O8
Space group P-3m1 (No. 164), 11 atoms in the conventional cell
Woodland maintenance
“Toyoda Gosei Kimorino Sato”
Minokamo, Gifu Prefecture, located on the upper reaches of the Kiso River
“Mutsumi no Sato”
Woodland on grounds of Toyoda Gosei’s Morimachi Plant. Morimachi, Shuchigun, Shizuoka, Japan
Undergrowth is cleared and trees are thinned to create rich woodlands in two rented mountain forest areas.
Kimori no Sato / Minokamo City, Gifu, Japan
Tree-thinning work
Mutsumi no Sato / Morimachi,
Shuchigun, Shizuoka, Japan
Biotope Creation on Company Grounds Using a Regulating Pond
Currently, about 95 species of plants and animals have formed an ecosystem. This project was registered in the Ministry of the Environment’s Nature Symbiosis Site*5 program last November.
- *5 This system, in which the Ministry of the Environment certifies privately-owned lands and other areas where attempts are being made to protect biodiversity, accords with the international goal of “30 by 30” (protection of 30% of land and ocean area by 2030)
Heiwacho Plant biotope
Monitoring investigator
Major activities for biodiversity 2
Participation in cleanup activities for the Fujimae Tidal Flat
Twice a year, employees and their families pick up polystyrene foam, plastic bottles and other trash that has been thrown up on the banks of the Fujimae Tidal Flat due to typhoons or other phenomena, to protect its ecosystem. The Fujimae Tidal Flat is located in Nagoya and is registered in the Ramsar Convention.*6 This provided an opportunity for participants to think about the environment, including understanding that birds and fish sometimes die from eating such trash and observing the animals (crabs, mudskippers, clams) that live in the tidal flat, which is not normally open to the public. This cleanup activity is held every year in cooperation with local residents and an NPO.
- *6 An international treaty on the preservation and regeneration of wetlands that are waterfowl habitats. It was adopted in Ramsar, Iran in 1971.
Activity participants
Participants in action
Participation in eradication activities
Toyoda Gosei participated together with Konan City and other local companies in an activity to get rid of Lance-leaved Coreopsis,*7 an invasive alien plant species. This was done with the aim of protecting native plant species, and will be continued in cooperation with community residents.
- *7 This flower was imported into Japan from overseas as an ornamental plant, but it propagates strongly and crowds out native species. It was recently classified as a designated invasive species, and its cultivation and sale are prohibited.
Activity participants
Participants in action
Environmental Management Efforts
Opening of Environment Learning Center (ELC)
This center was opened as a permanent place where young employees and environmental novices can raise their environmental awareness, gain basic environmental knowledge, and learn about efforts within the company.
Trends in global environmental activities and company efforts are introduced in an easily understandable manner through illustrations, videos, and experiential exhibits. Examples of production process energy savings and waste reduction and ecosystem protection are displayed so that visitors can apply them in their own workplaces. The company intranet is also used so that more employees can view these online at any time. They are also presented on a smartphone site for employees.
Tour of exhibit
Education for young employees
Solicitation of “Mottainai senryu”
(Environment Month)
With the aim of raising environmental awareness, senryu verses are solicited from all employees of the TG Group with the theme of “Mottainai” (“What a waste!”) related to energy, resources and time in one’s surroundings. A total of six people were awarded from among representative works selected in each department and company, including one Gold Prize. Submissions were also posted on the company’s internal website to raise environmental awareness.
Senryu verses |
Increase The ways of use Not the amount of trash |
Making too much Is a waste Of both materials and time! |
Food loss Throws away the hard work Of producers |
Environmental awareness Is an environmental investment In your own future |
Forget your water bottle Turn back Home to get it |
The earth’s future Is also being thrown away In the trash can |
This year’s outstanding works
Copyright for the text and images used in this website belongs to Toyoda Gosei Co., Ltd. They may not be copied or transferred without the permission of Toyoda Gosei.
- Contributing to Environmental Preservation Through All Our Business Activities
- Environmental Action Plan
- Building Decarbonized Societies
- Building Circular Societies
- Environmental Preservation and Building Environmentally-Friendly Societies
- Environmental Management
- Collaboration with External Organizations
- Environmental Efforts at Affiliated Companies
- Environmental Data
- Third-Party Verification
- Third-Party Assessment